
  • 网络Genomic imprinting;genome imprinting;genetic imprinting
  1. DNA甲基化与许多生物学过程有关,包括组织特性基因的表达,基因组印记。

    DNA methylation is involved in various biological processes including tissue-specific gene expression , genomic imprinting .

  2. DNA甲基化与基因组印记

    DNA Methylation And Genomic Imprinting

  3. DNA甲基化修饰在基因表达调控、植物细胞分化、基因组印记以及系统发育中起着重要的调节作用。

    DNA methylation is known to play an important role in regulating gene expression .

  4. 基因组印记(Genomicimprinting)是不符合孟德尔遗传定律的特殊遗传现象。

    Genomic imprinting is a special hereditary phenomenon out of line with Mendel 's law .

  5. 在过去的几年里,人们对表观遗传疾病的机理有了新的认识,这些疾病与染色质重塑、基因组印记、X染色体失活以及非编码RNA调控这4个表观遗传过程相关。

    In the past few fears , there has been a nascent convergence of scientific understanding of human disease with epigenetic . Identified epigenetic processes involved in human disease include chromatin remodeling , genomic imprinting , X chromosome inactivation , and noncoding RNAs regulation .

  6. 甲基化对基因的表达有着重要的调控作用,另外它还同基因组印记、女性X染色体的基因灭活、细胞增殖、分化发育、肿瘤的发生和发展以及遗传的不稳定性等密切相关。

    Methylation plays an important regulating role in genetic expression , in addition it has a close correlation with the imprinting of genetic group , genetic deactivation of female X chromosomal , cell proliferation , differentiation development , occurrence and development of tumors as well as genetic instability .

  7. 这些研究结果为最终阐述BWS的发病机理和基因组印记的遗传学特征与生物学意义提供了重要依据。

    The results of these researches have provided an important basis for the final explanation of the mechanism of BWS and the genetic feature and biological significance of genomic imprinting .

  8. 哺乳动物基因组印记的细胞记忆机理初探

    Study on the Mechanism of Cell Memory for Mammalian Genomic Imprinting

  9. 基因组印记对个体发育及动物克隆的影响

    The Effects of Genomic Imprinting on Animal Development and Cloning

  10. 哺乳动物基因组印记的研究进展

    Recent Advance of Genomic Imprinting in Mammal

Unrelated to the text above, simulation data:
Relaxed crystal structure (computed, machine-learned potential, ±0.05 eV per atom)

LiH3C2O5
Space group P1 (No. 1), 11 atoms in the conventional cell
Cell: a = 3.347 Å, b = 4.994 Å, c = 6.095 Å, α = 78.43 °, β = 84.75 °, γ = 83.00 °
Li ×1 at 0.9124 0.1268 0.3035
H ×1 at 0.6459 0.3400 0.7273
H ×1 at 0.3171 0.5032 0.3460
H ×1 at 0.3765 0.4617 0.1009
C ×1 at 0.9882 0.9924 0.8064
C ×1 at 0.2077 0.7608 0.6924
O ×1 at 0.0031 0.9948 0.0035
O ×1 at 0.7922 0.1796 0.6601
O ×1 at 0.1647 0.7793 0.4895
O ×1 at 0.4166 0.5754 0.8168
O ×1 at 0.3747 0.3599 0.2558
Volume 98.8 Å³ per formula unit, formation energy -15.21 eV per formula unit


Relaxed crystal structures (±3 kJ/mol per atom)

Cu2Cr3NbS8
Space group P2_1/m (No. 11), 28 atoms in the conventional cell
Cell: a = 5.735 Å, b = 6.985 Å, c = 11.892 Å, β = 90.94 °
Nb ×2 at 0.5276 0.7500 0.7469; neighbours 6 S at 2.38–2.56 Å
Cr ×2 at 0.5000 0.0000 0.0000; neighbours 6 S at 2.35–2.45 Å
Cr ×2 at 0.0000 0.0000 0.5000; neighbours 6 S at 2.35–2.44 Å
Cr ×2 at 0.0191 0.2500 0.7566; neighbours 6 S at 2.36–2.47 Å
Cu ×2 at 0.8995 0.7500 0.9008; neighbours 4 S at 2.21–2.32 Å
Cu ×2 at 0.4144 0.2500 0.5942; neighbours 4 S at 2.20–2.32 Å
S ×4 at 0.7382 0.0157 0.8313; neighbours 1 Cu at 2.23 Å, 1 Nb at 2.42 Å, 2 Cr at 2.45–2.47 Å
S ×4 at 0.2328 0.9937 0.6694; neighbours 1 Cu at 2.26 Å, 2 Cr at 2.40 Å, 1 Nb at 2.56 Å
S ×2 at 0.2588 0.2500 0.9213; neighbours 1 Cu at 2.32 Å, 3 Cr at 2.37–2.41 Å
S ×2 at 0.7614 0.7500 0.5830; neighbours 1 Cu at 2.32 Å, 1 Nb at 2.38 Å, 2 Cr at 2.44 Å
S ×2 at 0.2845 0.7500 0.9157; neighbours 1 Cu at 2.21 Å, 2 Cr at 2.35 Å, 1 Nb at 2.46 Å
S ×2 at 0.7979 0.2500 0.5871; neighbours 1 Cu at 2.20 Å, 3 Cr at 2.35–2.36 Å
Volume 238.1 Å³ per formula unit, formation energy -1080 kJ/mol

KSmEuSbO6
Space group F-43m (No. 216), 40 atoms in the conventional cell
Cell: a = 8.312 Å
K ×4 at 0.2500 0.2500 0.2500; neighbours 12 O at 2.94 Å
Sm ×4 at 0.5000 0.0000 0.0000; neighbours 6 O at 2.20 Å
Eu ×4 at 0.2500 0.2500 0.7500; neighbours 12 O at 2.94 Å
Sb ×4 at 0.0000 0.5000 0.5000; neighbours 6 O at 1.95 Å
O ×24 at 0.2652 0.5000 0.0000; neighbours 1 Sb at 1.95 Å, 1 Sm at 2.20 Å, 2 Eu at 2.94 Å, 2 K at 2.94 Å
Volume 143.5 Å³ per formula unit, formation energy -2436 kJ/mol
Same arrangement of atoms: BaTbEuSnO6, CaEuTiSnO6, KSrCeMnO6, SrLaFeTiO6

Na3Mn2C2P2O14
Space group P-1 (No. 2), 46 atoms in the conventional cell
Cell: a = 6.245 Å, b = 10.226 Å, c = 10.412 Å, α = 60.94 °, β = 88.57 °, γ = 90.00 °
Na ×2 at 0.9969 0.9945 0.7743; neighbours 7 O at 2.17–2.82 Å
Na ×2 at 0.5107 0.9715 0.7782; neighbours 6 O at 2.18–2.78 Å
Na ×2 at 0.9350 0.4672 0.7639; neighbours 6 O at 2.26–2.65 Å
Mn ×2 at 0.2439 0.8164 0.6477; neighbours 6 O at 1.87–1.95 Å, 1 C at 2.36 Å
Mn ×2 at 0.2527 0.3171 0.6460; neighbours 6 O at 1.90–2.26 Å
P ×2 at 0.7457 0.8250 0.5660; neighbours 4 O at 1.52–1.54 Å
P ×2 at 0.7625 0.3138 0.5694; neighbours 4 O at 1.50–1.58 Å
C ×2 at 0.2281 0.6406 0.9010; neighbours 3 O at 1.20–1.33 Å, 1 Mn at 2.36 Å
C ×2 at 0.2542 0.1573 0.9172; neighbours 3 O at 1.24–1.32 Å
O ×2 at 0.7804 0.4505 0.9703; neighbours 1 C at 1.20 Å, 1 Na at 2.26 Å
O ×2 at 0.7497 0.9016 0.9468; neighbours 1 C at 1.24 Å, 2 Na at 2.17 Å
O ×2 at 0.2359 0.7883 0.8439; neighbours 1 C at 1.33 Å, 1 Mn at 1.92 Å, 2 Na at 2.37–2.40 Å
O ×2 at 0.2404 0.3034 0.8345; neighbours 1 C at 1.32 Å, 1 Mn at 1.90 Å, 1 Na at 2.42 Å
O ×2 at 0.2303 0.6119 0.7895; neighbours 1 C at 1.33 Å, 1 Mn at 1.89 Å, 1 Na at 2.46 Å

  11. 基因组印记(又称遗传印记)是指基因根据亲代的不同而有不同的表达。

    Genomic imprinting ( genetic imprinting ) refers to parent of origin dependent gene expression .

  12. 哺乳动物的基因组印记与印记基因疾病

    Genetic Imprinting and Disease of Mammals

[calculated results, not part of this text]
=====
# Polymorphs of Sr2LaMn2O7 (computed, machine-learned potential, ±8 kJ/mol)

1) I4/mmm, 147.5 Å³ per formula unit, energy above the lowest 0.0 kJ/mol
   Sr: 9 O at 2.46–2.73 Å
   La: 12 O at 2.66–2.72 Å
   Mn: 6 O at 1.90–1.96 Å
   O: 1 to 2 Mn at 1.90–1.96 Å, 0 to 4 La at 2.66–2.72 Å, 0 to 5 Sr at 2.46–2.73 Å

2) I4mm, 147.6 Å³ per formula unit, energy above the lowest 26.8 kJ/mol
   Sr: 9 to 12 O at 2.47–2.84 Å
   La: 9 O at 2.36–2.73 Å
   Mn: 6 O at 1.87–2.02 Å
   O: 1 to 2 Mn at 1.87–2.02 Å, 0 to 4 La at 2.36–2.73 Å, 1 to 4 Sr at 2.47–2.84 Å


# Polymorphs of Sr2LaSbO6 (±1.5 kcal/mol)

1) Pn-3, 151.0 Å³ per formula unit, relative energy 8.4 kcal/mol
   Sr: 12 O at 2.99 Å
   Sr: 8 O at 2.52–3.08 Å
   La: 6 O at 2.35 Å
   Sb: 6 O at 1.98 Å
   O: 1 Sb at 1.98 Å, 1 La at 2.35 Å, 3 Sr at 2.52–3.08 Å
2) Fm-3m, 154.9 Å³ per formula unit, relative energy 24.4 kcal/mol
   Sr: 12 O at 3.02 Å
   La: 6 O at 2.30 Å
   Sb: 6 O at 1.96 Å
   O: 1 Sb at 1.96 Å, 1 La at 2.30 Å, 4 Sr at 3.02 Å
3) P2_1/c, 148.8 Å³ per formula unit, relative energy 0.0 kcal/mol
   Sr: 8 O at 2.51–3.01 Å
   La: 6 O at 2.36–2.38 Å
   Sb: 6 O at 1.99 Å
   O: 1 Sb at 1.99 Å, 1 La at 2.36 Å, 3 Sr at 2.53–2.99 Å
   O: 1 Sb at 2.00 Å, 1 La at 2.38 Å, 3 Sr at 2.53–3.01 Å
   O: 1 Sb at 1.99 Å, 1 La at 2.38 Å, 2 Sr at 2.51–2.61 Å


# Polymorphs of Sr2Mg (±1.9 kJ/mol)

a) I4/mcm, 131.0 Å³ per formula unit, relative energy 1.8 kJ/mol; a = 8.637 Å, c = 7.024 Å
   Sr (0.834, 0.666, 0.500): 4 Mg at 3.67 Å, 11 Sr at 4.06–4.56 Å
   Mg (0.500, 0.500, 0.250): 2 Mg at 3.51 Å, 8 Sr at 3.67 Å

b) Ibam, 131.2 Å³ per formula unit, relative energy 1.8 kJ/mol; a = 8.653 Å, b = 8.679 Å, c = 6.986 Å
   Sr (0.334, 0.834, 0.000): 4 Mg at 3.67 Å, 11 Sr at 4.06–4.58 Å
   Mg (0.000, 0.000, 0.750): 2 Mg at 3.49 Å, 8 Sr at 3.67 Å

c) Cmcm, 127.1 Å³ per formula unit, relative energy 10.0 kJ/mol; a = 4.172 Å, b = 19.537 Å, c = 6.239 Å
   Sr (0.000, 0.919, 0.750): 6 Mg at 3.57–3.76 Å, 8 Sr at 4.09–4.47 Å
   Sr (0.500, 0.717, 0.750): 2 Mg at 3.59 Å, 10 Sr at 3.97–4.47 Å
   Mg (0.000, 0.567, 0.750): 8 Sr at 3.57–3.76 Å

d) I4/mmm, 126.6 Å³ per formula unit, relative energy 0.0 kJ/mol; a = 4.182 Å, c = 14.483 Å
   Sr (0.000, 0.000, 0.143): 4 Mg at 3.61 Å, 9 Sr at 4.14–4.29 Å
   Mg (0.500, 0.500, 0.000): 8 Sr at 3.61 Å

e) P6_3/mmc, 133.9 Å³ per formula unit, relative energy 34.6 kJ/mol; a = 4.158 Å, c = 17.886 Å
   Sr (0.667, 0.333, 0.402): 3 Mg at 3.62 Å, 9 Sr at 4.16–4.26 Å
   Mg (0.333, 0.667, 0.250): 6 Sr at 3.62 Å

f) R32, 130.0 Å³ per formula unit, relative energy 40.8 kJ/mol; a = 6.954 Å, c = 18.635 Å
   Sr (0.324, 0.324, 0.000): 4 Mg at 3.85–3.88 Å, 8 Sr at 3.90–4.07 Å
   Sr (0.333, 0.667, 0.167): 6 Sr at 3.90 Å, 6 Mg at 4.01 Å
   Mg (0.000, 0.000, 0.168): 9 Sr at 3.85–4.01 Å

g) P-3m1, 126.5 Å³ per formula unit, relative energy 12.8 kJ/mol; a = 6.186 Å, c = 7.635 Å
   Sr (0.667, 0.333, 0.247): 5 Mg at 3.57–3.82 Å, 6 Sr at 4.04–4.06 Å
   Sr (0.000, 0.000, 0.500): 8 Sr at 3.82–4.06 Å, 6 Mg at 4.04 Å
   Sr (0.000, 0.000, 0.000): 8 Sr at 3.82–4.04 Å, 6 Mg at 4.06 Å
   Mg (0.333, 0.667, 0.253): 11 Sr at 3.57–4.06 Å

h) P-3m1, 134.8 Å³ per formula unit, relative energy 39.3 kJ/mol; a = 4.160 Å, c = 17.989 Å
   Sr (0.333, 0.667, 0.793): 3 Mg at 3.62 Å, 9 Sr at 4.16–4.26 Å
   Sr (0.667, 0.333, 0.597): 12 Sr at 4.16–4.26 Å
   Mg (0.667, 0.333, 0.944): 3 Mg at 3.13 Å, 3 Sr at 3.62 Å


# Polymorphs of Sr2Mg4La14Ga12O45 (±12 kcal/mol)
=====

  13. 基因组印记的研究进展

    The Research Progress in Genome imprinting

  14. 目前,对基因组印记的研究主要集中在人和小鼠中,在家畜特别是猪中研究比较少。

    At present , most studies on genomic imprinting are in human and mouse but little in livestock .

  15. 综述基因组印记的可能发生机制及人和鼠中常见的印记基因。

[a data listing, not part of this text]
Crystal structures (calculated, from a machine-learned potential, ±0.7 kcal/mol per atom)

### LiVO2F2
Space group P2_1 (No. 4), 12 atoms in the conventional cell
Cell: a = 6.152 Å, b = 3.554 Å, c = 6.484 Å, β = 111.72 °
Li ×2 at 0.8568 0.6836 0.3094; neighbours 3 F at 1.87–1.99 Å, 1 O at 2.04 Å
V ×2 at 0.6493 0.7462 0.7299; neighbours 4 O at 1.59–2.38 Å, 2 F at 1.86–1.92 Å
O ×2 at 0.6027 0.2842 0.6508; neighbours 3 V at 1.71–2.38 Å
O ×2 at 0.8145 0.7491 0.9849; neighbours 1 V at 1.59 Å, 1 Li at 2.04 Å
F ×2 at 0.6365 0.2937 0.2370; neighbours 1 V at 1.86 Å, 1 Li at 1.87 Å
F ×2 at 0.1118 0.3022 0.3930; neighbours 2 Li at 1.91–1.99 Å, 1 V at 1.92 Å
Volume 65.9 Å³ per formula unit, formation energy -377 kcal/mol

### Li3V4O3F9
Space group P1 (No. 1), 38 atoms in the conventional cell
Cell: a = 5.050 Å, b = 5.402 Å, c = 16.824 Å, α = 88.49 °, β = 82.40 °, γ = 62.47 °
Li ×1 at 0.8231 0.6783 0.7026; neighbours 1 O at 1.89 Å, 4 F at 1.95–2.26 Å
Li ×1 at 0.6987 0.5784 0.0460; neighbours 3 F at 1.89–2.20 Å, 2 O at 1.97–2.18 Å
Li ×1 at 0.3112 0.9344 0.4470; neighbours 4 F at 1.88–2.24 Å, 2 O at 2.20–2.29 Å
Li ×1 at 0.5728 0.2840 0.5685; neighbours 3 F at 1.88–2.28 Å, 1 O at 1.90 Å
Li ×1 at 0.4259 0.1835 0.9386; neighbours 2 O at 1.91–2.16 Å, 3 F at 1.95–2.10 Å
Li ×1 at 0.1709 0.3434 0.3018; neighbours 3 F at 1.88–2.19 Å, 2 O at 1.93–2.40 Å
V ×1 at 0.9962 0.9901 0.0003; neighbours 2 O at 1.87–1.94 Å, 4 F at 1.97–2.05 Å
V ×1 at 0.7601 0.6258 0.8755; neighbours 2 O at 1.88–1.92 Å, 4 F at 2.00–2.04 Å
V ×1 at 0.5216 0.2815 0.7548; neighbours 1 O at 1.78 Å, 5 F at 1.98–2.07 Å
V ×1 at 0.5017 0.7538 0.2499; neighbours 1 O at 1.78 Å, 5 F at 1.97–2.06 Å
V ×1 at 0.2601 0.9104 0.6235; neighbours 1 O at 1.81 Å, 5 F at 1.91–2.06 Å
V ×1 at 0.7215 0.1133 0.3698; neighbours 2 O at 1.78–1.90 Å, 4 F at 2.00–2.10 Å
V ×1 at 0.0305 0.4790 0.4957; neighbours 2 O at 1.83–1.90 Å, 4 F at 1.99–2.10 Å
V ×1 at 0.2362 0.3621 0.1200; neighbours 1 O at 1.80 Å, 5 F at 1.96–2.07 Å
O ×1 at 0.8038 0.7985 0.9646; neighbours 2 V at 1.87 Å, 2 Li at 1.97–2.16 Å
O ×1 at 0.6646 0.9490 0.2880; neighbours 2 V at 1.78 Å, 1 Li at 2.40 Å
O ×1 at 0.7072 0.4750 0.7800; neighbours 2 V at 1.78–1.92 Å, 1 Li at 1.89 Å
O ×1 at 0.3027 0.3275 0.4056; neighbours 2 V at 1.83–1.90 Å, 2 Li at 1.93–2.20 Å
O ×1 at 0.2615 0.1857 0.5604; neighbours 2 V at 1.81–1.90 Å, 2 Li at 1.90–2.29 Å
O ×1 at 0.1537 0.2298 0.0343; neighbours 2 V at 1.80–1.94 Å, 2 Li at 1.91–2.18 Å
F ×1 at 0.7737 0.9248 0.8038; neighbours 2 V at 1.98–2.01 Å, 1 Li at 2.11 Å
F ×1 at 0.7278 0.8029 0.4434; neighbours 1 Li at 1.88 Å, 2 V at 1.99–2.05 Å
F ×1 at 0.7167 0.3304 0.9416; neighbours 2 Li at 1.97–2.20 Å, 2 V at 2.00–2.05 Å
F ×1 at 0.7081 0.6504 0.5978; neighbours 1 Li at 1.96 Å, 2 V at 2.03–2.10 Å
F ×1 at 0.7872 0.6035 0.1503; neighbours 1 Li at 1.89 Å, 2 V at 1.97–2.02 Å
F ×1 at 0.8069 0.1016 0.6511; neighbours 1 Li at 1.89 Å, 2 V at 2.02–2.05 Å
F ×1 at 0.8232 0.2490 0.4718; neighbours 2 Li at 1.88–2.24 Å, 2 V at 2.04–2.10 Å
F ×1 at 0.3147 0.8718 0.9073; neighbours 2 V at 1.97–2.02 Å, 1 Li at 2.10 Å
F ×1 at 0.7616 0.4223 0.3102; neighbours 1 Li at 1.89 Å, 2 V at 2.00 Å
F ×1 at 0.2511 0.5744 0.6829; neighbours 1 Li at 1.95 Å, 2 V at 2.04–2.06 Å
F ×1 at 0.6790 0.1544 0.0928; neighbours 2 V at 1.97 Å
F ×1 at 0.2281 0.7073 0.5300; neighbours 2 Li at 1.96–2.28 Å, 2 V at 2.01–2.04 Å
F ×1 at 0.1794 0.9007 0.3492; neighbours 1 Li at 1.90 Å, 2 V at 2.04–2.06 Å
F ×1 at 0.2160 0.3946 0.8512; neighbours 1 Li at 1.95 Å, 2 V at 1.98–2.04 Å

    This article reviews the mechanisms of genomic imprinting and several commonly imprinted genes in human and mouse .

  16. 基因组印记病主要表现为过度生长、生长迟缓、智力障碍、行为异常。

    Abnormal imprinting effects are associated with clinical disorders of overgrowth , undergrowth , mental retardation , or behavior abnormalities .

  17. 实验显示,很多后来变胖的小孩,其实刚出生时的基因组印记就已经不同了。

    This step showed that in many cases , youngsters who were overweight had displayed different chemical marks on their DNA at birth .

  18. 另外,由于基因组印记属于表观遗传学的范畴,本实验还对胚乳中参与调控表观遗传修饰的有关基因进行了定量表达分析。

    In addition , because genomic imprinting belongs to the category of epigenetics , some genes which were involved in epigenetic modification were quantitatively analyzed .

  19. 基因组印记是由于父源或母源的等位基因受到“标记”而发生的不符合孟德尔遗传定律的特殊遗传现象。

    Genomic imprinting is an epigenetic mechanism that produces functional differences between the paternal and maternal genomes and plays an essential role in mammalian development and growth .

  20. 所谓遗传印记,又称基因组印记,是指根据遗传信息的亲代来源决定等位基因的一个表达,而另一个沉默,即等单位表达。

    So-called genetic imprinting , also named genome imprinting , refers to the genetic information according to parental origin to determine the expression of allele , while another ' silent ' .

  21. 阐述了基因组印记的可能机制及一些最新定位的印记基因,并论述了基因组印记在发育生物学、遗传学和物种进化研究中的生物学意义。

    It covers data on mechanisms of gene imprinting , several imprinted genes that were recently identified and the biological significance of genome imprint in development , genetics and Darwinian evolution .

  22. 铝耐受筛选在杂交育种中是有效的,并且玉米铝胁迫的基因组印记可能发生在胚阶段。这些研究从表观遗传学角度对玉米耐铝性的复杂机制提供了可能的解释。

    Al stress was effective in screening for heterosis and could be imprinted in maize at embryonic stage . Hence , these studies provide possible explanations on the complexity of Al tolerance mechanism from an epigenetic aspect in maize .

  23. 基因组印记是后代仅表达亲本单拷贝基因的现象,植物印记主要发生在胚乳,具有调控胚乳发育及影响种子大小的作用。

    Genomic imprinting is a phenomenon that the gene is expressed primarily or exclusively from either the maternal or paternal allele and plant imprinting has been described primarily in endosperm . It plays a role in regulating endosperm development and affecting seed size .